== Given ==
/*
Relaxed crystal structures (calculated, from a machine-learned potential, ±0.05 eV/atom)

Li2VC2O6
Space group P-1 (No. 2), 11 atoms in the conventional cell
Cell: a = 4.755 Å, b = 4.758 Å, c = 5.580 Å, α = 76.27 °, β = 71.94 °, γ = 60.76 °
Li ×2 at 0.2658 0.7194 0.1419
V ×1 at 0.5000 0.0000 0.5000
C ×2 at 0.0916 0.6434 0.7407
O ×2 at 0.6552 0.3394 0.2315
O ×2 at 0.1138 0.3703 0.7261
O ×2 at 0.1776 0.0977 0.2672
Volume 104.1 Å³ per formula unit, formation energy -1.993 eV/atom

---

LiVC2O6
Space group I-42d (No. 122), 80 atoms in the conventional cell
Cell: a = 10.137 Å, c = 9.287 Å
Li ×8 at 0.9367 0.7500 0.1250
V ×8 at 0.2294 0.7500 0.1250
C ×16 at 0.0494 0.7858 0.8543
O ×16 at 0.8077 0.6492 0.0209
O ×16 at 0.9369 0.7716 0.8013
O ×16 at 0.0710 0.7892 0.9916
Volume 119.3 Å³ per formula unit, formation energy -1.904 eV/atom

---

Li2VC2O6
Space group Cc (No. 9), 88 atoms in the conventional cell
Cell: a = 9.359 Å, b = 12.203 Å, c = 9.108 Å, β = 117.77 °
Li ×4 at 0.4607 0.5285 0.1169
Li ×4 at 0.7731 0.2512 0.3489
Li ×4 at 0.0424 0.4006 0.5195
Li ×4 at 0.7747 0.2582 0.8523
V ×4 at 0.1189 0.8696 0.9966
V ×4 at 0.1160 0.3733 0.9919
C ×4 at 0.2765 0.5430 0.2738
C ×4 at 0.9669 0.2919 0.2116
C ×4 at 0.9566 0.2163 0.7026
C ×4 at 0.7779 0.5330 0.2887
O ×4 at 0.4099 0.5254 0.4032
O ×4 at 0.2593 0.5138 0.1294
O ×4 at 0.0822 0.1780 0.6982
O ×4 at 0.0901 0.3254 0.2016
O ×4 at 0.9801 0.2742 0.3597
O ×4 at 0.8325 0.2698 0.0852
O ×4 at 0.8230 0.2244 0.5693
O ×4 at 0.9659 0.2476 0.8405
O ×4 at 0.1588 0.4062 0.7783
O ×4 at 0.7585 0.4896 0.1560
O ×4 at 0.9128 0.5255 0.4222
O ×4 at 0.6597 0.4108 0.7918
Volume 115.0 Å³ per formula unit, formation energy -1.935 eV/atom

---

LiV2C4O12
Space group C2 (No. 5), 76 atoms in the conventional cell
Cell: a = 13.501 Å, b = 9.822 Å, c = 9.111 Å, β = 131.86 °
Li ×4 at 0.6864 0.2567 0.4395
V ×2 at 0.5000 0.2880 0.5000
V ×4 at 0.4821 0.7484 0.7317
V ×2 at 0.0000 0.7104 0.0000
C ×4 at 0.5448 0.0475 0.3203
C ×4 at 0.1958 0.2930 0.1717
C ×4 at 0.4650 0.4520 0.7435
C ×4 at 0.8009 0.2051 0.2822
O ×4 at 0.1730 0.2810 0.2887
O ×4 at 0.5598 0.1505 0.4210
O ×4 at 0.1889 0.7929 0.7655
O ×4 at 0.0464 0.5655 0.1841
O ×4 at 0.9031 0.3122 0.0136
O ×4 at 0.9907 0.0675 0.8252
O ×4 at 0.4539 0.4344 0.5947
O ×4 at 0.3205 0.7016 0.4398
O ×4 at 0.9064 0.2060 0.3006
O ×4 at 0.5601 0.3511 0.1953
O ×4 at 0.4586 0.9295 0.6263
O ×4 at 0.3097 0.2059 0.8881
Volume 224.9 Å³ per formula unit, formation energy -1.795 eV/atom

---

LiSiC2
Space group P4_2/mmc (No. 131), 8 atoms in the conventional cell
Cell: a = 3.988 Å, c = 5.442 Å
Li ×2 at 0.5000 0.5000 0.2500
Si ×2 at 0.0000 0.0000 0.7500
C ×4 at 0.6774 0.0000 0.0000
Volume 43.3 Å³ per formula unit, formation energy 0.057 eV/atom

---

Lu15C19
Space group P4/mnc (No. 128), 68 atoms in the conventional cell
Cell: a = 7.890 Å, c = 15.117 Å
Lu ×8 at 0.7039 0.9071 0.5000
Lu ×16 at 0.7847 0.5985 0.6488
Lu ×4 at 0.0000 0.0000 0.3312
Lu ×2 at 0.5000 0.5000 0.5000
C ×8 at 0.6028 0.1977 0.5000
C ×16 at 0.6964 0.9055 0.6699
C ×8 at 0.6499 0.8501 0.7500
C ×4 at 0.5000 0.5000 0.6639
C ×2 at 0.5000 0.5000 0.0000
Volume 470.5 Å³ per formula unit, formation energy -0.494 eV/atom
*/

== Exercise ==
Keep only the lines before this with "LiVC2O6".

== Solution ==
LiVC2O6